Monday, August 15, 2016

Herons, Moorhens, and Alligators, Oh My.

     As I told you on Thursday, I was heading out on Saturday to go for a hike in Lakeland Florida with a very good friend of mine. I woke up early because I had to meet her at her house at 8:30 in the morning. It was a beautiful morning, with the potential of being a great day. I made the hour long drive to her place, before we made another hour long drive together to get to the Circle B Bar Reserve. It's tucked in about, the middle of nowhere. You turn down an unassuming road, that winds it's way through moss covered trees, before you get to a gathering of small buildings, that make up the Nature Discovery Center. We headed to the main building to see if we could find a trail map, and take a look around. There was a very nice older gentleman inside that helped us out with directions, and told us which areas were closed for the time being. He also told us where we would see what. He was very helpful.

     The areas that were closed off. Those were the areas, we most wanted to see, but the season dictates the closures. See, this is the time of season, when the alligators are hatching their newborns, and mama gators get real aggressive when you get around their babies, so the areas where they have their nests, were off limits. We really didn't mind, since we didn't want to get eaten by a angry mama gator. That particular portion of the trail was called Alligator Alley. The good news though, is that we did have access to that trail to a certain point, and we were more than happy to check out what we could.

     We made our way down a trail called Mossy Oak. At least that's what I think it was. I don't have the map with me, and I'm too lazy to go get it in the other room, so Mossy Oak will have to suffice. It rained the night before, so there was a lot of standing water on the trail. We slogged our way through, and my my friend got some amazing pictures of the sun poking through the, well, the mossy oaks. It was stunningly beautiful out there. At one point, I could hear a hawk somewhere near by. Hawks make pretty distinctive shrieks, so you tend to remember them when you hear them, and I definitely heard one.

     After about a half mile, give or take a few feet, we connected with Alligator Alley. We had about a quarter mile before we got to the area that the trail was closed. It ran along a lake so there was lake water to our left, and marshy water to our right. Along the trail we ran into this guy, just hanging out right int he middle of the trail.
He meandered his way across the trail into the mashy area, and hung out for me to get this picture of him with my phone. My friend of course, got much better pictures of him. While she was doing that, I walked up the trail a bit, and noticed a small 4 foot gator bobbing up and down in the lake near the trail. He was just relaxing and having a good ol' time, but these incessant humans kept staring at him, so he went under the water. My friend missed her chance to get a shot of him, so we walked a little passed where he was, and then double backed. It worked out pretty well. He had come up, seeing that no one was there staring anymore. I peaked around the tree that he was behind, and waved her over, to get around and take a few shots of him. I moved beyond his sight, and just hung out looking for other possible things for her to photograph. This also worked out pretty well. With only one person there, he hung out to get his picture taken. I of course found something to take a picture of myself.

The article is interrupted here by numbers from a calculation:
# ZnCl2 polymorphs (calculated, ±7 meV/atom)

A) P2_1/c, 72.4 Å³ per formula unit, energy above the lowest 2 meV/atom; a = 6.467 Å, b = 11.127 Å, c = 13.678 Å, β = 118.0 °
   Zn: 4 Cl at 2.27 Å
   Cl: 2 Zn at 2.27 Å
B) Pna2_1, 73.3 Å³ per formula unit, energy above the lowest 4 meV/atom; a = 6.388 Å, b = 7.552 Å, c = 6.081 Å
   Zn: 4 Cl at 2.27 Å
   Cl: 2 Zn at 2.27 Å
C) P4_2/nmc, 71.3 Å³ per formula unit, energy above the lowest 0 meV/atom; a = 3.679 Å, c = 10.534 Å
   Zn: 4 Cl at 2.28 Å
   Cl: 2 Zn at 2.28 Å
D) I-42d, 72.8 Å³ per formula unit, energy above the lowest 2 meV/atom; a = 5.305 Å, c = 10.354 Å
   Zn: 4 Cl at 2.28 Å
   Cl: 2 Zn at 2.28 Å

# ZnN2Cl4 polymorphs (±1.1 kcal/mol)

1) Pm, 163.3 Å³ per formula unit, relative energy 90.9 kcal/mol; a = 7.615 Å, b = 6.792 Å, c = 12.625 Å, β = 90.0 °
   Zn: 1 N at 2.20 Å, 4 Cl at 2.36 Å
   N: 1 Cl at 1.57–1.61 Å, 0 to 1 Zn at 2.20 Å
   Cl: 0 to 1 N at 1.57–1.61 Å, 0 to 2 Zn at 2.36 Å

2) P1, 172.2 Å³ per formula unit, relative energy 0.0 kcal/mol; a = 6.778 Å, b = 10.488 Å, c = 29.078 Å, α = 88.9 °, β = 89.8 °, γ = 88.3 °
   Zn: 3 to 4 Cl at 2.18–2.63 Å, 0 to 1 N at 2.11–2.15 Å
   N: 0 to 2 Cl at 1.60–1.72 Å, 0 to 1 N at 1.10–1.22 Å, 0 to 1 Zn at 2.11–2.15 Å
   Cl: 0 to 1 N at 1.60–1.72 Å, 0 to 2 Zn at 2.18–2.63 Å, 0 to 1 Cl at 2.02 Å

# Solid-state reactions, energies at 0 K

3 ZnCl2 + Lu2Se3 → 3 ZnSe + 2 LuCl3   -1.64 ± 0.4 eV
Al2S3 + La2Te3 → Al2Te3 + La2S3   0.48 ± 0.3 eV
2 Na2O + ZrI4 → 4 NaI + ZrO2   -9.67 ± 0.18 eV
3 ZnSe + 2 LaF3 → 3 ZnF2 + La2Se3   5.75 ± 0.4 eV
2 K3N + La2Se3 → 3 K2Se + 2 LaN   -9.51 ± 0.4 eV
3 Cs2O + Ga2S3 → 3 Cs2S + Ga2O3   -7.73 ± 0.3 eV
4 AlI3 + 3 ZrS2 → 2 Al2S3 + 3 ZrI4   -0.49 ± 0.6 eV
3 SrCl2 + 2 GaBr3 → 3 SrBr2 + 2 GaCl3   0.88 ± 0.12 eV
2 CsCl + SrBr2 → 2 CsBr + SrCl2   -0.41 ± 0.05 eV
Ca3N2 + 2 GdBr3 → 3 CaBr2 + 2 GdN   -6.86 ± 0.4 eV

# BaZnCl4 polymorphs (±7 meV/atom)

a) Pnna, 167.0 Å³ per formula unit, energy above the lowest 0 meV/atom
   Ba: 8 Cl at 3.12–3.17 Å
   Zn: 4 Cl at 2.27 Å
   Cl: 1 Zn at 2.28 Å, 2 Ba at 3.12–3.15 Å
   Cl: 1 Zn at 2.27 Å, 2 Ba at 3.13–3.17 Å

b) Pbcn, 166.7 Å³ per formula unit, energy above the lowest 1 meV/atom
   Ba: 8 Cl at 3.13–3.17 Å
   Zn: 4 Cl at 2.27–2.29 Å
   Cl: 1 Zn at 2.29 Å, 2 Ba at 3.13–3.15 Å
   Cl: 1 Zn at 2.27 Å, 2 Ba at 3.13–3.17 Å

# Solid-state reactions, energies at 0 K

2 ZnCl2 + ZrSe2 = 2 ZnSe + ZrCl4
Formation energies (kcal/mol): ZnCl2 -100.4; ZrSe2 -105.2; ZnSe -42.6; ZrCl4 -236.2.
ΔE = 2×(-42.6) + 1×(-236.2) − 2×(-100.4) − 1×(-105.2) ≈ -15 ± 6 kcal/mol

3 BeCl2 + Cd3N2 = Be3N2 + 3 CdCl2
Formation energies (kcal/mol): BeCl2 -119.7; Cd3N2 54.6; Be3N2 -143.6; CdCl2 -94.2.
ΔE = 1×(-143.6) + 3×(-94.2) − 3×(-119.7) − 1×(54.6) ≈ -122 ± 11 kcal/mol

# Mixtures of solids and their lowest-energy products at 0 K

ZnCl2 + SnCl4: no products of lower energy found

DyF3 + HF: no products of lower energy found

2 PtO2 + Lu2O3 = Lu2Pt2O7
Formation energies (kJ/mol): PtO2 -166; Lu2O3 -1917; Lu2Pt2O7 -2403.
ΔE = 1×(-2403) − 2×(-166) − 1×(-1917) = -154 ± 18 kJ/mol

GeSe2 + Re = Ge + ReSe2
Formation energies (kJ/mol): GeSe2 -94; Re 0; Ge 0; ReSe2 -130.
ΔE = 1×(0) + 1×(-130) − 1×(-94) − 1×(0) = -36 ± 15 kJ/mol

2 HgCl2 + Zr = 2 Hg + ZrCl4
Formation energies (kJ/mol): HgCl2 -230; Zr 0; Hg 0; ZrCl4 -988.
ΔE = 2×(0) + 1×(-988) − 2×(-230) − 1×(0) = -528 ± 13 kJ/mol

CoI2 + 2 Tl = Co + 2 TlI
Formation energies (kJ/mol): CoI2 -87.2; Tl 0.0; Co 0.0; TlI -123.5.

Yep, a butterfly was flying around my feet, and it landed just long enough for me to get a picture of him. I haven't busted out my camera in quite some time, but one of my favorite things to photograph, was butterflies. They rarely stay still, so you have to be very patient and still in order to get a good picture of them. This one was pure luck. It's not the best picture, because I had to zoom in, and phone zooms are generally just a version of cropping, so it blurs the image a bit. That is what happened on both of these pictures, and the one I will have for you a bit later.

We go to the dock which marked the end of our access to the trail, but there was another section on the other end, that we could walk down, but that was a good 4 mile hike away. There was a quicker way there, but we wanted to see as much as this place had to offer, so we took the long way.

     The long way gave us hope of seeing a Bald Eagle. The old gentleman from earlier told us where on the trail we might have a chance of seeing it, and that was along the long way to the other section of Alligator Alley.  The morning had washed away, and the sun was at it's full blazing potential. It was a little hot, on these new trails. They were mostly out in an old pasture that was part of the old Circle B Bar ranch. That's where all this land came from. It used to be an old cattle ranch, and this was the grazing area for the herds, so not many trees along the trail. We got to the area, where we might see the eagle. We found it's nest, but the eagle was no where in sight. We missed that one, but we have a definitive place to start from if we go back.

     Once we got around that trail, which was called Eagle Roost, there was a junction of four trails: Eagle Roost, Marsh Rabbit Run, Heron Hideout, and of course, Alligator Alley. The opening to Alligator Alley on this end, was outstanding. There was a narrow canal to one side of the trail, with those moss covered oaks, canopying it. To the other side of the trail was the marsh. If you go here Elie Wolf you will see my friends picture of this wonder gateway to the gators.

     We started walking down the trail, I was mostly checking the canal for gators, when my friend grabs my arm, and says something very unlady like. I turn to see why this is happening, and off to our left, in the marsh area is this little guy. Ok, so little is a bit of an understatement.  You can't really tell from the picture, but this was an 8 - 10 foot gator. We assume that it was male, since it wasn't aggressive, and not guarding eggs. It was just lounging there. We still weren't taking any chances. It could easily have gotten up the bank to where we were. There was a group of three people coming up on us, so I waved for them to stop, while my friends got some shots of this big boy, and then I walked back to them to tell them what was ahead, so that they wouldn't spook it, and get a chance to take some picture for themselves. We left them to it, because we didn't want to make the gator uncomfortable with too many people around. He might have just as easily took off as went after us. We walked as far down the trail as we could go, and didn't see anymore gators. We worked our way back up the trail in hopes that big boy would still be there, but he had left his lunge area for someplace new.

     That was the best of the day. There was quite a bit more, but nothing as exciting as what was mentioned. Oh yeah, I put moorhens in the title. The reason for that, and no I don't have a picture of one, is because they were everywhere, and they make a a weird sort of whining sound, like a kid that doesn't want to eat brussel sprouts. They are small black birds with orangish-red beaks, and they look like the walk on water. I think it's a, they are so light and the marsh really isn't water on the top as much as it is water with branches and grass over it. All in all, it was a fantastic, sunny, alligator filled day. We are already talking about going back. We will probably wait until the fall though. the gators will be a bit more mild, and the rest of Alligator Alley will definitely be open.

     Something real quick to finish this up. A friend of mine was telling me that I need to start watching Stranger Things on Netflix. I made a plan to start watching it this coming weekend, but I found myself with time today, and I que'd it up. I'm three episodes in, and it is fantastic. If you ever watched Super 8, you will love this show.  It similar but not the same. I can't even tell you what it's about, because that would give too much away. If you find yourself with some free time to kill, give it a try. I think you will enjoy it. Peace in and goodnight.


  1. I so enjoyed reading this this morning before work. Such a great way to begin my day, recalling such a wonderful day. I'm already getting an aching to go back. LOL. I loved the part about the whine of the moorhen and the kid not wanting to eat brussel sprouts. LOL. Such a great comparison. I kinda had been wondering if you were interested in photography - seemed like something you might be...anyway, here's to more great adventures in the future!

    1. I am looking forward to getting back there, and seeing the rest of Alligator Alley. I've dabbled in photography in the past, and really need to break my camera out and take some pictures again soon.

  2. "Mornings are for coffee and contemplation" needs to be on a T-shirt. I really ended up liking Chief Hooper.

    1. Hooper is growing on my. Dustin is my favorite character so far ( 6 episodes in at this point). He is blind morality. He sees everything for what it is, and I love that.
